Meditation on The Mythical Man-Month: Who Failed on the Tower of Babel Project?
2022-07-20 13:58
I'm not a biblical scholar. This post treads on sensitive ground regarding matters of theology. My intention isn't to critique faith, but instead is the same as Brooks's: interpret the account of the Tower of Babel through the lens of project and corporate management. I hope I've navigated the line between serious and tongue-in-cheek successfully.
In his seminal 1975 book The Mythical Man-Month, author and engineer Frederick P. Brooks starts chapter 7, "Why Did the Tower of Babel Fail?" with the relevant Biblical text.
Now the whole earth used only one language, with few words. On the occasion of a migration from the east, men discovered a plain in the land of Shinar, and settled there. Then they said to one another, "Come, let us make bricks, burning them well." So they used bricks for stone, and bitumen for mortar. Then they said, "Come, let us build ourselves a city with a tower whose top shall reach the heavens (thus making a name for ourselves), so that we may not be scattered all over the earth." Then the Lord came down to look at the city and tower which human beings had built. The Lord said, "They are just one people, and they all have the same language. If this is what they can do as a beginning, then nothing that they resolve to do will be impossible for them. Come, let us go down, and there make such a babble of their language that they will not understand one another's speech." Thus the Lord dispersed them from there all over the earth, so that they had to stop building the city.
GENESIS 11:1-8
As an aside, it's fascinating that after a solid search I don't find this translation anywhere else but in Brooks's book. It seems unlikely he played fast and loose with the Bible, so where did his translation come from?
But to the point. Brooks makes the case that the Tower project failed, and that its failure was due to lack of communication and organization by the development team.
Is this supported by the text?
The first question to answer is whether the project was completed. Initially, reading "Then the Lord came down to look at the city and tower which human beings had built," it seems they did complete the city and tower. The puzzle is in the comment, "If this is what they can do as a beginning," which implies the work is merely started. But if it's merely started, how is there even a tower?
The New International Version translates this subtly--but crucially--differently.
But the LORD came down to see the city and the tower the people were building. [Emphasis mine]
However, many other translations use the past tense, "built."
The answer seems to be in the following statements that the Lord confused the language, scattered the people, and they "had to stop building the city." It appears clear the work was unfinished and the past tense "built" should be read as "built so far" rather than "completed."
Is an uncompleted project a failure? Not necessarily. Sometimes projects are abandoned because priorities change. We need to understand, why wasn't this project completed?
So, let's examine the project as a corporate development effort as Brooks did, but without--in my opinion--his bias.
- The developers had a clear goal and motivation.
- They began with great success, communicating very well and accomplishing quality work.
- The CEO checked up on them and felt threatened by their success.
- He didn't directly cancel the project. He broke up the teams. Not only that, he created barriers to communication.
- At that point, the developers gave up on the project.
Let me call the first point out again: the Tower of Babel was not failing. The development team was succeeding. The evidence points to the CEO as being the source of the failure, not the developers.
Before making that case, one question is why did the CEO react that way? Why did he feel threatened? The usual reason given for the Lord's actions is the people's hubris.1 They--from the Lord's viewpoint--are trying to achieve godliness, and the Lord and his host (the C-level execs, if you will) don't take kindly to that. They don't want the people making "a name for themselves." Maybe they see the roots of a competitive company growing within their own organization!
From the people's point of view, their goal is the opposite. They want to stay together, not be broken up, and see their project as the means to accomplish that goal. If making a name for themselves is against company policy, they don't seem to know it.
Brooks's purpose in the chapter is showing that poor communication and organization cause major project problems. I agree, and so I believe does lots of research. Where I disagree with Brooks in his metaphor is who's responsible. This isn't a trivial point; it's a problem I've routinely seen in the dozens of companies I've worked for.
So now we come to the crux: What were the communication and organization problems?
I think there are a few important answers. Framing it in software development terms,
- The development department didn't communicate their intentions well enough to the CEO.
- The CEO was ignorant of what was going on in the company.
- The CEO didn't have a clear mission for the organization.
- The CEO valued punishment over learning.
If it seems like I'm laying most of the blame for the failed Tower at executive management's feet, I am. The CEO, in this organization, has developed a reputation for being omniscient. It was reasonable for the development department to believe he knew their plans. After all, they stated them out in the open, and such a big project could hardly be missed even in the planning stages.
Still, they could have made sure. After all, the CEO also has a reputation as a bit of a hot head. Maybe the CIO assumed too much or didn't talk the the CEO directly. A few emails and phone calls might have helped. Something like, "We've settled into our new offices. We're working really well together and want that to continue. We're thinking of showing what we can do by building this beautiful social network application called 'City and Tower.' Is that in line with your goals?"
The fact that they missed the mark on such a major project tells me the CEO didn't establish a clear vision. His development department was literally wandering. They shouldn't have been blamed for making the best of their situation.
What's worse is the CEO's reaction when he finds out about the project. He doesn't ask, "How could I have done better?" In fact, he doesn't confirm or consider their motivation. He assumes bad intent on the team's part. There's no conversation. No communication.
Even worse, he doesn't see the opportunity in the developers' excellent work. He responds in an Industrial Age, J.P. Morgan command-and-coerce style. "I'm the boss, you're threatening my power and position, I demand loyalty, so I'm firing you."
The developers showed the hallmarks of drive: autonomy, mastery, and purpose.2 Their initiative should have been rewarded and redirected. What would have been good advice to the CEO?
- Ask yourself: "How did I not know about this project?"
- Ask the team: "What's your motivation? How does this project help the organization?"
- Reflect: "Did my actions or lack of direction affect their decision?"
- Reflect: "I feel threatened. Is the threat real?"
- Reflect: "Did they do the wrong thing well? If so, can I harness that in service to the organization?"
- Act: "I apologize for my part in not communicating well. Let's improve that. You all started something amazing, but I think it's not in line with our objectives. Let's see if our objectives need to be adjusted, but if not let's bring your team to bear on our shared mission."
I agree the Tower project failed because of poor communication and organization. But the primary failure was at the top management level. What the CEO communicated most successfully was:
- "I won't be clear in what I want."
- "I don't know what's going on."
- "I'll punish you if I think you're against me."
- "I'm never to blame."
These are characteristic of what Ron Westrum defines as a pathological culture, which is worse than a bureaucratic one.
Pathological | Bureaucratic | Generative |
Power oriented | Rule oriented | Performance oriented |
Low cooperation | Modest cooperation | High cooperation |
Messengers "shot" | Messengers neglected | Messengers trained |
Responsibilities shirked | Narrow responsibilities | Risks are shared |
Bridging discouraged | Bridging tolerated | Bridging encouraged |
Failure leads to scapegoating | Failure leads to justice | Failure leads to inquiry |
Novelty crushed | Novelty leads to problems | Novelty implemented |
While there were mistakes on both sides, the clans of Noah's sons really deserved better, especially after all they'd gone through.
Imagine what wonderful products and services that team could have built in a generative organizational culture!
- The Bible - Read and Study Free Online
- Drive by Daniel Pink
- Measure What Matters by John Doerr
- Leadership Is Language by David Marquet
- Crucial Conversations by Grenny, Patterson, et al
- Westrum Organizational Culture Taxonomy
I think it's pretty well established the reason for the myth of Babel exists at all is early people were trying to figure out "why do we have multiple languages?" Linguistics wasn't a thing, yet, and understanding the evolution of language is super hard anyway, so it was easier--and reasonable--to basically say "God did it." I just wish they hadn't tacked on "and it's our fault."↩
From Drive by Daniel Pink, see Resources.↩

[To do]
Which lines further down have "Heats" in them? List them unchanged.

[Input]
'''
Heats of reaction (computed, gas phase, 298.15 K, ±0.5 to 1.1 kcal/mol)

reaction	ΔH (kcal/mol)	Gibbs energy of reaction (kcal/mol)	log10 K
COCC=Cc1cccc(N)c1 + Br (hydrogen bromide) -> COCCC(Br)c1cccc(N)c1	-16.6	-5.2	3.8
O=C1C(Cc2ccccc2)CCC1C1CC1 + [H][H] (hydrogen) -> CCCC1CCC(Cc2ccccc2)C1=O	-36.4	-29.0	21.3
CC(C)c1ncccc1Cc1ncc(S(C)(=O)=O)nn1 + ClCl (chlorine) -> CC(C)c1ncccc1C(Cl)c1ncc(S(C)(=O)=O)nn1 + Cl (hydrogen chloride)	-24.9	-24.2	17.7
CSC1CN(S(C)(=O)=O)CCO1 + ClCl (chlorine) -> CSC1(Cl)CN(S(C)(=O)=O)CCO1 + Cl (hydrogen chloride)	-30.2	-29.2	21.4
NCCC=NCC=O + C (methane) -> C=NCC=O + CCCN	9.8	7.5	-5.5
NC(=O)C(CBr)C(=O)NCc1ccccc1 + O[N+](=O)[O-] (nitric acid) -> NC(=O)C(CBr)C(=O)NCc1ccc([N+](=O)[O-])cc1 + O (water)	-30.1	-28.2	20.6
CCCC(C)(C)Cl + C (methane) -> CC(C)Cl + CCCC (butane)	5.8	3.7	-2.7
NC(=O)C1CCC(CC(=O)O)C1 + ClCl (chlorine) -> NC(=O)C1CCC(C(Cl)C(=O)O)C1 + Cl (hydrogen chloride)	-24.7	-26.0	19.1
NCc1ccncc1Br + O[N+](=O)[O-] (nitric acid) -> NCc1cc([N+](=O)[O-])ncc1Br + O (water)	-28.2	-27.0	19.8
CC(C)CC(=O)C(=O)CCc1ccccc1 + C (methane) -> CC (ethane) + CCCC(=O)C(=O)CCc1ccccc1	5.1	3.6	-2.6
CNc1cccc(Cc2ccccc2)c1 + O[N+](=O)[O-] (nitric acid) -> CNc1cc(Cc2ccccc2)cc([N+](=O)[O-])c1 + O (water)	-31.8	-30.4	22.2
COP(=O)(OC)OCCCCC(F)(F)F + O (water) -> CO (methanol) + COP(=O)(O)OCCCCC(F)(F)F	3.3	2.1	-1.5

* * *

# Isomers (calculated, gas phase, 298.15 K, ±1.2 kJ/mol)

## C4H6BNO5

{"isomer": "O=CCC(=O)O/N=C/B(O)O", "relative_enthalpy_kj_per_mol": 0.0}
{"isomer": "O=CCC(=O)O/N=C\\B(O)O", "relative_enthalpy_kj_per_mol": 2.8}

## C4H8BrNO2

{"isomer": "NC(=O)C[C@@H](O)CBr", "relative_enthalpy_kj_per_mol": 0.0}
{"isomer": "O=C(CBr)NCCO", "relative_enthalpy_kj_per_mol": 44.4}
{"isomer": "O=[N+]([O-])CCCCBr", "relative_enthalpy_kj_per_mol": 307.1}

* * *

# Reaction energies (computed, gas phase, 298.15 K, ±0.6 kcal/mol)

reaction,reaction enthalpy (kcal/mol),Gibbs energy of reaction (kcal/mol)
CS(=O)(=O)C(Cl)CBr ⇌ CS(=O)(=O)C=CBr + Cl (hydrogen chloride),14.1,3.3
CS(=O)(=O)C(Cl)CBr + N (ammonia) ⇌ CS(=O)(=O)C(Cl)CN + Br (hydrogen bromide),1.4,2.3
CS(=O)(=O)C(Cl)CBr + O (water) ⇌ CS(=O)(=O)C(O)CBr + Cl (hydrogen chloride),0.3,0.6
CS(=O)(=O)C(Cl)CBr + Cl (hydrogen chloride) ⇌ CS(=O)(=O)C(Cl)CCl + Br (hydrogen bromide),2.3,2.2
CS(=O)(=O)C(Cl)CBr + C (methane) ⇌ CCBr (bromoethane) + CS(=O)(=O)CCl,3.0,0.7
CS(=O)(=O)C(Cl)CBr ⇌ C=C(Cl)S(C)(=O)=O + Br (hydrogen bromide),16.5,5.9
CS(=O)(=O)C(Cl)CBr + ClCl (chlorine) ⇌ CS(=O)(=O)C(Cl)(Cl)CBr + Cl (hydrogen chloride),-23.6,-22.6
CS(=O)(=O)C(Cl)CBr + C (methane) ⇌ CBr (bromomethane) + CC(Cl)S(C)(=O)=O,0.3,-1.1
'''

[Result]
Heats of reaction (computed, gas phase, 298.15 K, ±0.5 to 1.1 kcal/mol)